Request:
Keep only the lines below with "machine-learned".

Material:
<<<
Relaxed crystal structures (calculated, from a machine-learned potential, ±0.03 eV per atom)

### Li7CoMn4O12
Space group P-1 (No. 2), 24 atoms in the conventional cell
Cell: a = 2.876 Å, b = 4.971 Å, c = 14.743 Å, α = 96.43 °, β = 94.21 °, γ = 103.71 °
Li ×2 at 0.2060 0.4201 0.9258; neighbours 6 O at 1.98–2.41 Å
Li ×2 at 0.5136 0.7693 0.2498; neighbours 6 O at 1.99–2.35 Å
Li ×2 at 0.1468 0.9059 0.4166; neighbours 6 O at 2.01–2.35 Å
Li ×1 at 0.5000 0.0000 0.0000; neighbours 6 O at 2.00–2.15 Å
Mn ×2 at 0.8483 0.8286 0.8400; neighbours 6 O at 1.77–2.04 Å
Mn ×2 at 0.8299 0.3361 0.3344; neighbours 6 O at 1.89–2.16 Å
Co ×1 at 0.5000 0.5000 0.5000; neighbours 6 O at 1.92–1.94 Å
O ×2 at 0.4643 0.0811 0.8699; neighbours 2 Mn at 1.90 Å, 4 Li at 1.99–2.41 Å
O ×2 at 0.1646 0.2955 0.0520; neighbours 1 Mn at 1.77 Å, 5 Li at 1.98–2.15 Å
O ×2 at 0.7849 0.4298 0.2087; neighbours 3 Mn at 1.96–1.99 Å, 3 Li at 2.07–2.35 Å
O ×2 at 0.5254 0.6168 0.3798; neighbours 2 Mn at 1.90–2.16 Å, 1 Co at 1.93 Å, 3 Li at 2.01–2.14 Å
O ×2 at 0.1234 0.7543 0.5405; neighbours 2 Co at 1.92–1.94 Å, 1 Mn at 1.95 Å, 3 Li at 2.05–2.35 Å
O ×2 at 0.8623 0.9406 0.7112; neighbours 3 Mn at 1.89–2.15 Å, 3 Li at 2.02–2.11 Å
Volume 202.4 Å³ per formula unit, formation energy -50.13 eV per formula unit

### Li7CoMn4O12
Space group P2/m (No. 10), 48 atoms in the conventional cell
Cell: a = 5.008 Å, b = 8.493 Å, c = 9.564 Å, β = 98.98 °
Li ×1 at 0.5000 0.5000 0.5000; neighbours 6 O at 2.01–2.12 Å
Li ×1 at 0.5000 0.0000 0.0000; neighbours 6 O at 2.05–2.08 Å
Li ×2 at 0.2446 0.0000 0.2450; neighbours 6 O at 2.01–2.23 Å
Li ×2 at 0.2613 0.5000 0.7395; neighbours 6 O at 2.01–2.22 Å
Li ×4 at 0.7502 0.8356 0.2523; neighbours 6 O at 2.00–2.21 Å
Li ×4 at 0.7461 0.3366 0.7461; neighbours 6 O at 2.03–2.24 Å
Mn ×2 at 0.0000 0.3335 0.5000; neighbours 6 O at 1.92 Å
Mn ×2 at 0.0000 0.8360 0.0000; neighbours 6 O at 1.89–1.93 Å, 1 Mn at 2.79 Å
Mn ×2 at 0.5000 0.1700 0.5000; neighbours 6 O at 1.90–2.12 Å
Mn ×2 at 0.5000 0.6708 0.0000; neighbours 6 O at 1.90–1.95 Å
Co ×1 at 0.0000 0.5000 0.0000; neighbours 6 O at 2.06–2.10 Å
Co ×1 at 0.0000 0.0000 0.5000; neighbours 6 O at 1.93–1.95 Å
O ×2 at 0.8972 0.5000 0.6159; neighbours 2 Mn at 1.92 Å, 4 Li at 2.01–2.12 Å
O ×2 at 0.8915 0.0000 0.1125; neighbours 2 Mn at 1.89 Å, 4 Li at 2.01–2.13 Å
O ×2 at 0.3640 0.0000 0.6083; neighbours 1 Co at 1.95 Å, 2 Mn at 1.96 Å, 3 Li at 2.07–2.23 Å
O ×2 at 0.3925 0.5000 0.1148; neighbours 2 Mn at 1.95 Å, 3 Li at 2.05–2.11 Å, 1 Co at 2.10 Å
O ×4 at 0.8961 0.8321 0.6168; neighbours 2 Mn at 1.92–2.12 Å, 1 Co at 1.93 Å, 3 Li at 2.00–2.14 Å
O ×4 at 0.8542 0.3214 0.1120; neighbours 2 Mn at 1.92 Å, 3 Li at 2.02–2.24 Å, 1 Co at 2.06 Å
O ×4 at 0.3537 0.8226 0.1128; neighbours 2 Mn at 1.90–1.93 Å, 4 Li at 2.03–2.21 Å
O ×4 at 0.3555 0.3261 0.6100; neighbours 2 Mn at 1.90–1.92 Å, 4 Li at 2.01–2.18 Å
Volume 200.9 Å³ per formula unit, formation energy -50.61 eV per formula unit

* * *

Li4Co2MnO7
Space group Cm (No. 8), 56 atoms in the conventional cell
Cell: a = 12.359 Å, b = 2.826 Å, c = 14.086 Å, β = 110.78 °
Li ×2; neighbours 6 O at 1.98–2.19 Å
Li ×2; neighbours 6 O at 2.01–2.27 Å
Li ×2; neighbours 6 O at 1.95–2.15 Å
Li ×2; neighbours 6 O at 2.07 Å
Li ×2; neighbours 6 O at 1.90–2.25 Å
Li ×2; neighbours 6 O at 2.03–2.28 Å
Li ×2; neighbours 6 O at 2.06–2.24 Å
Li ×2; neighbours 6 O at 2.03–2.05 Å
Mn ×2; neighbours 6 O at 1.88–1.92 Å
Mn ×2; neighbours 6 O at 1.88–1.93 Å
Co ×2; neighbours 6 O at 2.02–2.11 Å
Co ×2; neighbours 6 O at 1.81–2.01 Å
>>>

Reply:
Relaxed crystal structures (calculated, from a machine-learned potential, ±0.03 eV per atom)